Saturday, April 7, 2018


 BeeBee and Nala are so sweet-- but they have significant health issues.  IMHA and ITP are immune issues and platelet issues-- they are both very serious.   They have been on medicine.  But, then on Thursday, I noticed BeeBee was having some problems with HGE (rectal bleeding is the symptom).  My Chumley had this twice, so I knew it was something I needed to have treatment for right away
 I had all the grandbits here for several days of fun.  My life is busy-- I'm very blessed with lots of people and dogs to love. 
 The Viking is so good with the dogs and BeeBee and Nala loved her right away.
 Even with all the Bits here, BeeBee still needed care.  So, Sugar Bit, the Viking and I went to the vet.
 Sugar Bit used the leash as a "key" and put it in the door stop at the vet.  Amazing.
 She was thrilled.
 The vet (Acredale Animal Hospital, Virginia Beach) is wonderful and has a play area for the kids.  BeeBee was given medicine and we came home. 
 Sugar Bit was given a kiss by her teen cousin-- oh the joys of grandbits.
 I needed break.  So, Matt kept the grandboy Bits and I took the girls to the beach.  We live near the coast and I love to go there. 
 Sugar Bit, Sweet Girl (Lil Bit) and the Viking (aka Bitty Bit) had so much fun.
 Sugar Bit loves her cousins.   And they are so good with her.
 We walked the shore, climbed on rocks.
 We laughed....
 we threw sand.
 We jumped!
 And dug holes, and threw more sand...and listened to the waves. 
 Then, we came home and played more. 
 And we ate, and Nala begged.
 And the dogs, even Nala and BeeBee, are happy.  Nala and BeeBee are fighting to live, but they have joy and lots of love.
 Max, my old man, puts up with all the chaos of Camp Runamuck.
 Floyd continues to try to move on (he is slower, not eating as well..but he's part of the family)
 BeeBee likes to boss when she can.
<<<
Electron affinities of radicals (calculated, gas phase, 298.15 K, from a machine-learned potential, ±2 kJ/mol)

radical: anion | electron affinity (kJ/mol)
- [O]C1CCC(C2CC2)C1: [O-]C1CCC(C2CC2)C1 | 190
- [O]CCC1CCC(S)C1: [O-]CCC1CCC(S)C1 | 197
- [O]C1CCC(F)C1: [O-]C1CCC(F)C1 | 204
- OCC1CCC([S])C1: OCC1CCC([S-])C1 | 217
- OCCC1CCC([S])C1: OCCC1CCC([S-])C1 | 220

-----

Geometry and vibrations, computed (isolated molecules, Å, at the energy minimum):

**CCO[C@@]1(NC(C)=O)CCC[C@H](/C=N\O)NCC1, C12H23N3O3**

41
CCO[C@@]1(NC(C)=O)CCC[C@H](/C=N\O)NCC1
C -0.57 2.02 -0.66
H 1.31 1.65 -1.70
C -1.19 -3.49 2.00
N -1.87 1.41 -4.34
C 1.33 1.15 4.12
H 2.28 0.18 2.46
O 0.35 0.77 2.01
H 1.99 -0.89 -1.87
H 1.61 2.16 3.82
H 0.35 1.20 4.59
H -2.21 -3.21 1.76
N -0.67 -1.24 1.29
H -0.32 -1.48 -2.67
H -2.35 0.19 -2.85
H 0.01 2.69 -0.02
H 2.05 0.79 4.85
H -0.95 -4.44 1.54
H -1.66 -1.14 1.42
H -1.16 2.52 -5.65
N -0.14 -0.72 -2.02
H 1.72 0.68 -0.11
O -0.76 2.06 -4.91
H 0.18 2.61 -2.59
O 1.02 -2.77 1.50
H 1.96 -0.88 0.63
C -0.16 -2.47 1.57
C -0.15 0.53 -2.78
H 1.02 -2.11 -1.04
H -1.11 -3.62 3.08
H -1.69 1.21 0.96
C -1.05 0.83 0.16
C -1.53 0.71 -3.33
C 1.08 -1.04 -1.28
C 1.30 0.24 2.92
H 1.01 -0.78 3.21
H -1.46 2.57 -0.96
C 0.01 -0.02 0.87
C 0.26 1.74 -1.93
H -1.64 0.17 -0.47
H 0.55 0.50 -3.62
C 1.26 -0.29 0.04

Harmonic vibrations (cm^-1): 23, 28, 33, 49, 61, 77, 93, 110, 128, 163, 173, 192, 219, 250, 262, 277, 304, 306, 345, 351, 386, 393, 416, 435, 467, 494, 504, 546, 552, 615, 626, 650, 662, 690, 756, 796, 810, 822, 838, 871, 881, 894, 906, 914, 946, 976, 986, 1013, 1017, 1047, 1058, 1067, 1079, 1108, 1130, 1140, 1161, 1178, 1184, 1193, 1213, 1230, 1263, 1283, 1299, 1308, 1313, 1318, 1331, 1336, 1354, 1384, 1387, 1400, 1403, 1404, 1409, 1415, 1429, 1436, 1477, 1478, 1488, 1492, 1493, 1497, 1504, 1507, 1509, 1527, 1529, 1554, 1708, 1747, 2954, 2978, 3030, 3031, 3041, 3047, 3054, 3070, 3074, 3075, 3087, 3099, 3117, 3127, 3132, 3133, 3138, 3152, 3156, 3172, 3530, 3626, 3846
Zero-point energy: 225.5 kcal/mol
Entropy at 298.15 K (vibrations below 60 cm^-1 counted as 60): 600.6 J/(mol K)
Rotational constants (GHz): 0.709, 0.239, 0.205

**CS(=O)(=O)[C@H]1C=C[C@@H](Oc2ccccc2)C=C1, C13H14O3S**

31
CS(=O)(=O)[C@H]1C=C[C@@H](Oc2ccccc2)C=C1
H -1.59 -3.03 -0.23
H 0.44 3.05 0.34
C -2.37 0.56 0.29
C 3.25 0.47 -0.24
H 1.17 -1.12 -2.41
O 0.31 -2.47 -0.34
H 1.58 -1.66 1.81
C -1.06 -2.07 -0.16
H -1.37 -1.55 -2.27
C 2.87 -0.17 0.93
S -1.71 2.23 0.43
C -1.52 -1.18 -1.27
C -2.11 0.00 -1.07
O -2.21 2.98 -0.69
H 0.25 1.62 -0.72
H -3.44 0.77 0.41
H 4.03 1.22 -0.22
C -1.88 -0.30 1.40
O -1.99 2.68 1.77
C 1.25 -1.46 -0.30
C -1.29 -1.48 1.20
H -0.97 -2.08 2.04
H 0.40 1.40 1.05
H -2.04 0.07 2.41
H 3.35 0.07 1.86
C 1.64 -0.83 -1.48
C 2.63 0.14 -1.44
C 0.03 2.04 0.26
H -2.44 0.60 -1.91
H 2.94 0.62 -2.36
C 1.87 -1.14 0.91

Harmonic vibrations (cm^-1): 31, 57, 66, 87, 92, 154, 168, 185, 243, 250, 267, 306, 324, 371, 423, 425, 440, 480, 507, 508, 539, 567, 578, 618, 625, 706, 715, 747, 760, 797, 804, 848, 880, 917, 920, 948, 964, 968, 985, 986, 1004, 1012, 1013, 1018, 1036, 1038, 1045, 1092, 1118, 1156, 1172, 1177, 1182, 1213, 1231, 1236, 1311, 1337, 1344, 1349, 1366, 1368, 1373, 1415, 1439, 1452, 1458, 1484, 1528, 1634, 1642, 1684, 1726, 3019, 3051, 3064, 3170, 3173, 3173, 3180, 3183, 3191, 3195, 3196, 3203, 3208, 3213
Zero-point energy: 154.6 kcal/mol
Entropy at 298.15 K (vibrations below 60 cm^-1 counted as 60): 514.0 J/(mol K)
Rotational constants (GHz): 0.662, 0.368, 0.303
>>>
 Kai Kai is still dealing with post stroke symptoms...
 Chumley is doing okay for an older boy who has had major health problems.  But, all in all, we have a happy house-- full of kids and dogs and fun.
Sometimes, it's good to just take a break.  Stretch out on the sand and relax.  And that's just what we did yesterday.


  1. Looks like the weather has changed and a little warmer now!
=====
**Geometry and vibrations, calculated (isolated molecules, Å, at the energy minimum)**

**NC(=O)[C@H]1CNCCO1, C5H10N2O2**

Vibrational wavenumbers, cm⁻¹: 44, 128, 203, 262, 283, 330, 361, 437, 456, 502, 535, 597, 629, 725, 807, 862, 893, 943, 980, 1021, 1092, 1102, 1118, 1135, 1144, 1183, 1231, 1275, 1290, 1312, 1356, 1367, 1403, 1422, 1437, 1484, 1494, 1499, 1505, 1609, 1767, 2960, 2965, 3018, 3021, 3091, 3120, 3128, 3547, 3607, 3751
Zero-point energy: 102.1 kcal/mol
Entropy at 298.15 K (vibrations below 60 cm^-1 counted as 60): 375.9 J/(mol K)
Rotational constants (GHz): 3.338, 1.202, 0.946

19
NC(=O)[C@H]1CNCCO1 C5H10N2O2
N 1.4597 2.3179 0.7280
C 1.2575 1.6819 -0.4432
O 1.9166 1.8706 -1.4491
C 0.1174 0.6792 -0.4501
C 0.6058 -0.6738 -0.9350
N -0.5290 -1.5874 -0.9314
C -1.0640 -1.7175 0.4172
C -1.5187 -0.3493 0.8773
O -0.4394 0.5766 0.8520
H 2.2050 2.9854 0.7907
H 0.8925 2.0903 1.5225
H -0.6440 1.0481 -1.1468
H 1.0019 -0.5665 -1.9415
H 1.4170 -1.0026 -0.2690
H -0.2491 -2.4898 -1.2884
H -1.9153 -2.3976 0.4056
H -0.3203 -2.0988 1.1310
H -1.8724 -0.3760 1.9052
H -2.3212 0.0089 0.2249

**NC(=O)N1CCO[C@H](S)C1, C5H10N2O2S**

Vibrational wavenumbers, cm⁻¹: 73, 90, 134, 220, 248, 289, 332, 372, 414, 427, 439, 502, 526, 584, 605, 643, 732, 780, 784, 862, 909, 952, 990, 1024, 1047, 1101, 1114, 1143, 1171, 1248, 1274, 1297, 1314, 1333, 1370, 1375, 1411, 1417, 1475, 1476, 1498, 1510, 1632, 1740, 2667, 3031, 3035, 3043, 3112, 3120, 3144, 3156, 3582, 3695
Zero-point energy: 102.2 kcal/mol
Entropy at 298.15 K (vibrations below 60 cm^-1 counted as 60): 402.6 J/(mol K)
Rotational constants (GHz): 1.659, 1.030, 0.786

20
NC(=O)N1CCO[C@H](S)C1 C5H10N2O2S
N 1.9212 0.0785 1.8214
C 0.5587 0.2078 1.6141
O -0.1274 0.9241 2.3274
N 0.0480 -0.4962 0.5572
C 0.8248 -0.9478 -0.5871
C 0.5046 -0.0702 -1.7852
O -0.8889 -0.0565 -2.0468
C -1.6554 0.4107 -0.9545
S -1.4313 2.2026 -0.6527
C -1.3763 -0.4253 0.2871
H 2.3336 -0.8179 1.6312
H 2.1883 0.4680 2.7094
H 0.5618 -1.9853 -0.8056
H 1.8880 -0.8910 -0.3748
H 0.9742 -0.4570 -2.6867
H 0.8560 0.9488 -1.6003
H -2.6881 0.2782 -1.2664
H -0.8768 2.0898 0.5634
H -1.8811 -0.0219 1.1588
H -1.7338 -1.4393 0.0902

**N[C@H]1CN(F)CCO1, C4H9FN2O**

Vibrational wavenumbers, cm⁻¹: 163, 176, 286, 303, 329, 392, 432, 463, 478, 540, 613, 825, 842, 882, 931, 964, 1001, 1024, 1074, 1121, 1137, 1184, 1203, 1239, 1270, 1294, 1314, 1349, 1375, 1380, 1411, 1454, 1495, 1503, 1516, 1674, 3004, 3015, 3023, 3032, 3119, 3129, 3140, 3518, 3605
Zero-point energy: 90.4 kcal/mol
Entropy at 298.15 K (vibrations below 60 cm^-1 counted as 60): 348.6 J/(mol K)
Rotational constants (GHz): 3.406, 1.698, 1.212

17
N[C@H]1CN(F)CCO1 C4H9FN2O
N -0.5202 0.8712 -2.2185
C -0.2460 0.7624 -0.8255
C -1.1471 -0.2998 -0.2102
N -0.8383 -0.3849 1.2078
F -1.6267 -1.4861 1.6800
C 0.5393 -0.8054 1.3921
C 1.4041 0.2781 0.7730
O 1.1232 0.4185 -0.6067
H -0.2860 0.0055 -2.6864
H 0.0422 1.6022 -2.6303
H -0.4411 1.7274 -0.3475
H -2.1879 -0.0116 -0.3244
H -0.9690 -1.2584 -0.7122
H 0.7352 -0.8924 2.4587
H 0.7275 -1.7656 0.9008
H 1.2365 1.2269 1.2934
H 2.4543 0.0120 0.8558

**N[C@H]1CN(N)CCO1, C4H11N3O**

Vibrational wavenumbers, cm⁻¹: 164, 172, 272, 293, 309, 344, 393, 446, 455, 472, 540, 619, 824, 844, 891, 928, 960, 1003, 1030, 1066, 1122, 1138, 1161, 1187, 1220, 1224, 1271, 1298, 1309, 1356, 1359, 1382, 1397, 1420, 1457, 1484, 1498, 1504, 1666, 1673, 2915, 2946, 3011, 3022, 3100, 3111, 3119, 3378, 3510, 3553, 3596
Zero-point energy: 106.4 kcal/mol
=====
    Great ..... that is good for a beach visit .
    School holidays here so I am with my grand kids a bit too.
[simulation data, not part of this page]
Bond lengths and angles of N[C@H](c1ccc(C#Cc2nn[nH]n2)c2c1C[C@H](NO)NC2)[N+](=O)[O-] (calculated, isolated molecules, atoms numbered as in the SMILES, hydrogens last)

bond: length (Å)
N1-C2: 1.415
C2-C3: 1.511
C3:C4: 1.391
C4:C5: 1.385
C5:C6: 1.394
C6-C7: 1.427
C7#C8: 1.209
C8-C9: 1.416
C9:N10: 1.362
N10:N11: 1.304
N11:N12: 1.320
N12:N13: 1.319
C6:C14: 1.405
C14:C15: 1.397
C15-C16: 1.511
C16-C17: 1.518
C17-N18: 1.455
N18-O19: 1.436
C17-N20: 1.447
N20-C21: 1.454
C2-N22: 1.545
N22=O23: 1.218
N22-O24: 1.220
C15:C3: 1.405
N13:C9: 1.332
C21-C14: 1.515
N1-H25: 1.010
N1-H26: 1.010
C2-H27: 1.086
C4-H28: 1.081
C5-H29: 1.080
N12-H30: 1.006
C16-H31: 1.090
C16-H32: 1.093
C17-H33: 1.098
N18-H34: 1.015
O19-H35: 0.959
N20-H36: 1.015
C21-H37: 1.093
C21-H38: 1.089

angle: value (degrees)
N1-C2-C3: 111.2
N1-C2-N22: 113.4
C3-C2-N22: 107.9
C2-C3-C4: 120.5
C2-C3-C15: 118.8
C4-C3-C15: 120.6
C3-C4-C5: 120.3
C4-C5-C6: 119.7
C5-C6-C7: 119.5
C5-C6-C14: 120.5
C7-C6-C14: 120.1
C6-C7-C8: 179.7
C7-C8-C9: 179.6
C8-C9-N10: 123.9
-- end --
    Yes - its nice for a break and you need it Linda!

  2. What an awesome post!!! And what an amazing bunch of love you give and get from fur babies and human bits!!!! Lucky lady!!! We have our moments but sitting back and taking a moment to remember how lucky we are to have what we have is so important for the soul!!! Good for you for taking that time!!! Well deserved! Sending love and strength nd prayers to all!❣️πŸ’•πŸŽ‰πŸ˜˜‼️πŸΆπŸΎπŸ€πŸŒΈπŸŒ»πŸ–
